How the sufferings she was to endure were revealed to her in spirit; and how dreadful they were to her humanity.—Seeing an image of the woman of Samaria, she asked of God that water.—Of a difference that arose between the spirit and humanity, and of other wonderful things.
Many graces were bestowed on this soul chosen of God, and many divine works were accomplished in her, during the year before she passed from this life to the Lord. And as things which take place suddenly cause greater terror, God revealed to her, at a glance, the order of his operations, and that she must die in great suffering, and made manifest to her this suffering, even her death. When humanity heard this she became almost frantic, and it seemed as if the soul must leave the body, for she could not utter a word.
When this terrible picture was removed, this holy soul uttered words of such ardent and inflamed love, that all present trembled at them; and although they were not understood by them, yet they were filled with wonder at beholding such an effect. While the revelation was taking place, the soul remained as lifeless as the body, having no sensibility to anything spiritual, being like one dead. She could not speak of this spiritual sight, neither give any idea of it, but her gestures and motions appeared so wonderful as to strike with awe and astonishment every beholder.
Her confessor was filled with dread at these things, considering the strict account to be rendered to God at the hour of death, when nothing is excused. What he beheld, remained impressed on his mind, and preyed upon it for many days.
When the spirit was occupied intently with divine Love, and heeded not whether humanity lived or died, so long as the soul could remain with God, humanity expostulated, saying: “You cannot continue in this way, and live. God does not design that I should yet die; and, certainly, you would do nothing but by the divine will. As I must live, whether you will or not, you must quit this burning flame, and condescend to bear with me, so long as it may please God; although I am sure that at any rate you will make me suffer enough; for every day you are gaining power, and becoming more intent on accomplishing your purpose, and in the end you will surely conquer.”
When the spirit found itself obliged to yield somewhat to humanity, if it had not been restrained by a divine power, it would have reduced that body to dust, to obtain the liberty to be entirely occupied with itself; and the body, on its side, would rather have endured a thousand deaths than suffer so much from the oppression of the spirit; and in its distress it would often exclaim: “Oh, wretched that I am! to be engaged in so frightful a conflict;” then, addressing the spirit it would say: “I know that you cannot endure me, because I hold you bound on earth, in exile, and deprived of the fruition of the unbounded love of God; but I cannot sustain this fire of the love of God, rather would I endure any other torture than one day in its burning flames.”
Next comes simulation data. The text continues afterwards.
=====
# Relaxed crystal structure (computed, ±0.05 eV per atom)

NiH12Cl2O12
Space group P1 (No. 1), 108 atoms in the conventional cell
Cell: a = 9.667 Å, b = 10.288 Å, c = 13.428 Å, α = 83.86 °, β = 82.01 °, γ = 79.96 °
Ni: neighbours 2 to 6 O at 1.87–2.35 Å, 0 to 2 Cl at 2.20–2.35 Å
H: neighbours 1 O at 0.96–1.00 Å
Cl: neighbours 0 to 1 Cl at 2.02 Å, 0 to 2 Ni at 2.20–2.35 Å
O: neighbours 0 to 2 H at 0.96–1.00 Å, 0 to 1 Ni at 1.87–2.35 Å, 0 to 1 O at 1.20–1.32 Å
Volume 324.4 Å³ per formula unit, formation energy -21.08 eV per formula unit

* * *

# Crystal structures of NiCl2O6 (±1.4 kcal/mol)

1) P-1, 184.1 Å³ per formula unit, energy above the lowest 0.0 kcal/mol
   Ni: 4 O at 1.86 Å
   Cl: 2 O at 1.57–1.59 Å
   O: 0 to 1 Cl at 1.57–1.59 Å, 0 to 1 Ni at 1.86 Å, 0 to 1 O at 1.20 Å

2) P1, 159.6 Å³ per formula unit, energy above the lowest 123.4 kcal/mol
   Ni: 4 O at 1.80 Å, 2 Cl at 2.19 Å
   Cl: 1 Ni at 2.19 Å
   O: 0 to 1 Ni at 1.80 Å, 0 to 1 O at 1.21 Å

3) C2/m, 123.7 Å³ per formula unit, energy above the lowest 30.9 kcal/mol
   Ni: 4 O at 1.94 Å, 2 Cl at 2.55 Å
   Cl: 2 Cl at 2.44 Å, 1 Ni at 2.55 Å
   O: 1 to 2 O at 1.34 Å, 0 to 1 Ni at 1.94 Å

* * *

# Mixtures of solids and their lowest-energy products at 0 K

2 NiCl2 + Pa -> 2 Ni + PaCl4   −107 ± 3 kcal/mol
DyI3 + La -> Dy + LaI3   −21 ± 2 kcal/mol
2 CsF + SnF4 -> Cs2SnF6   −61 ± 1.5 kcal/mol
RhI3 + Cr -> Rh + CrI3   −23 ± 2 kcal/mol
CCl4 + MgCl2: no products of lower energy found
YF3 + Sn: no products of lower energy found

* * *

# Crystal structures of NiH12Cl2O12 (±4 kcal/mol)

1) P1, 324.4 Å³ per formula unit, energy above the lowest 42.2 kcal/mol
   Ni: 2 to 6 O at 1.87–2.35 Å, 0 to 2 Cl at 2.20–2.35 Å
   H: 1 O at 0.96–1.00 Å
   Cl: 0 to 1 Cl at 2.02 Å, 0 to 2 Ni at 2.20–2.35 Å
   O: 0 to 2 H at 0.96–1.00 Å, 0 to 1 Ni at 1.87–2.35 Å, 0 to 1 O at 1.20–1.32 Å
2) Pa-3, 261.0 Å³ per formula unit, energy above the lowest 0.0 kcal/mol
   Ni: 6 O at 2.05 Å
   H: 1 O at 0.97 Å
   Cl: 3 O at 1.49 Å
   O: 0 to 1 Cl at 1.49 Å, 0 to 2 H at 0.97 Å, 0 to 1 Ni at 2.05 Å

* * *

# Crystal structures of NiH8Cl2O4 (±2 kcal/mol)

A) P2_1, 144.5 Å³ per formula unit, energy above the lowest 0.0 kcal/mol; a = 5.919 Å, b = 9.170 Å, c = 10.833 Å, β = 100.5 °
   Ni: 4 O at 2.04–2.12 Å, 2 Cl at 2.36–2.40 Å
   H: 1 O at 0.97 Å
   Cl: 1 Ni at 2.36–2.40 Å
   O: 2 H at 0.97 Å, 1 Ni at 2.04–2.12 Å
B) Pc, 145.2 Å³ per formula unit, energy above the lowest 0.0 kcal/mol; a = 5.917 Å, b = 9.201 Å, c = 11.415 Å, β = 110.8 °
   Ni: 4 O at 2.03–2.09 Å, 2 Cl at 2.36–2.40 Å
   H: 1 O at 0.97 Å
   Cl: 1 Ni at 2.36–2.40 Å
   O: 2 H at 0.97 Å, 1 Ni at 2.03–2.09 Å
C) P1, 145.1 Å³ per formula unit, energy above the lowest 0.0 kcal/mol; a = 5.914 Å, b = 9.197 Å, c = 10.833 Å, α = 89.9 °, β = 80.0 °, γ = 90.0 °
   Ni: 4 O at 2.03–2.09 Å, 2 Cl at 2.36–2.41 Å
   H: 1 O at 0.97 Å
   Cl: 1 Ni at 2.36–2.41 Å
   O: 2 H at 0.97 Å, 1 Ni at 2.03–2.09 Å

* * *

# Numbers of Cl neighbours of Ni, 58 sites with Cl alone

neighbours  share
3           9%
4           47%
5           9%
6           36%

* * *

# Median bond lengths in relaxed crystals

bond   neighbours  average length, median (Å)  average length, middle 80% (Å)  crystals  example
Ni–Cl  4           2.34                        2.19–2.39                       13        NiH6Cl2
Ni–Cl  6           2.40                        2.38–2.42                       16        NiAl2Cl8

* * *

# Mixtures of solids and their lowest-energy products at 0 K
=====
The spirit gradually consumed the human part, and reduced it to such exterior and interior weakness that it could no longer complain or make any of its former demonstrations. And the blessed one could sometimes only utter such words as these: Love of God, Sweetness of God, Purity of God. At another time she would be continually repeating: Charity, union, and peace; and sometimes only one word: God, God. At last she said nothing, for all her powers were confined within. On one occasion her heart was kindled by so burning a flame of love, that she could not endure it, and turning to a picture of the Samaritan woman at the well, she cried out: “O Lord, I pray thee, give me a drop of that water which thou givest to the Samaritan,” and instantly a drop of that divine water was given to her, which refreshed her more than human tongue can describe.
Sometimes the conflict between humanity and the spirit was so great that the soul found herself, as it were, suspended in the air, drawn up by her intense desire to reach heaven, and yet attached to earth by her human and inferior part. At length the superior part so far conquered the inferior, that the latter became more and more detached from earth, and although at first this seemed strange to humanity, and she was discontented, yet she soon began to lose all attraction for earth, and to enjoy these things which the spiritual part enjoyed, till at length the attraction of the spirit so far prevailed, that the two became reconciled and were satisfied with the same food, although the human part did not entirely forget the earth; but she was ever receiving such tidings from heaven that she became constantly more firm, more persevering, more joyful and satisfied, so as by degrees to attain repose. This drawing of the spiritual part towards heaven was a means of purification, and the higher she ascended, the more she became detached from all things natural, awaiting the moment when she would leave the body at death, as the moment when she would leave purgatory for heaven; for God in his grace makes the body of some persons their purgatory.
This holy soul continually suffered more and more from the favors of divine love; sometimes for five or six days she could hardly breathe, so great was the vehemence of this inward fire; and every attack was more violent than the last, obliging her to conceal herself from all creatures, to avoid their observation and wonder at her extraordinary condition. Her body trembled like a leaf during these attacks, although her soul was in perfect peace; sometimes even blood would flow from her nose, and she was so reduced that, for several days, her strength would not return, and it was only restored to prepare her for a fresh attack.